How hospitals are responding to the COVID-19 nursing shortage

The COVID-19 pandemic has accelerated a pre-existing nursing shortage. Increased burnout has led to more staff turnover, which in turn has led to even more stress on nurses.
In the article Clinician Mental Health, Nursing Shortages and the COVID-19 Pandemic, the authors note that “Before the pandemic there was a global shortage of nurses, but this is likely to be exacerbated by the increased demands of caring during COVID-19.”
And a report posted by NPR said that “COVID-19 infections across the U.S. have caused a shortage of nurses and other front-line staff …and hospitals are losing workers to burnout and lucrative out-of-state temporary gigs.”
Technological solutions help address the nursing shortage
So how are hospitals managing the wave of nursing shortages during the pandemic?
Hospitals need to address the issues that cause both nursing shortages and burnout. They have found that advanced messaging platforms such as Backline can reduce the burden on nurses, increasing job satisfaction and decreasing turnover.
Here’s how hospitals are using advanced messaging platforms to help:
Coordinating remote admissions
A leading academic hospital is piloting a “virtual RN” workflow to alleviate both the ongoing nurse shortage and the current COVID-19 surge. Backline is used to coordinate remote patient admissions via video call. The remote nurse team is responsible for admitting patients, reducing the burden on the floor nurses.
Team coordination and communication takes place in a Backline virtual room. Nurses access their virtual room on the smartphones they already have.
A scheduling app integrated with Backline ensures that the on-call remote nurse is notified of new admission orders. In their virtual room, nurses can track when the video call has been placed, and when the admission has been completed.
Covering gaps in pharmacist coverage
At a regional health system, nurses are using Backline video calls to consult with a remote pharmacist after hours when there is a need to compound medications. ER, CCU and Endo nursing staff can reach the pharmacist as required, who can observe in real time as the nurse compounds medications.
The use of Backline has enabled the hospital to bridge gaps in coverage, increasing support for the nursing staff. It has also added an additional layer of patient and medication safety for the hospital.
About Backline
Backline is a messaging platform for health systems that goes beyond basic texting. In addition to providing secure texting and telehealth for both care teams and patients, we deliver a virtual workspace that brings together both internal and outside providers to collaborate across units and disciplines. Health systems using Backline optimize their efficiency, while increasing clinician and patient satisfaction.

Keep only the lines further down with "mercapto".

<<<
## Geometry and vibrations of NCS(=O)(=O)NCCl, C2H7ClN2O2S (computed, gas phase, Å, at the energy minimum)

Vibrational wavenumbers, cm⁻¹: 61, 85, 137, 188, 240, 254, 351, 382, 404, 467, 503, 521, 562, 672, 712, 799, 830, 882, 998, 1141, 1152, 1161, 1191, 1242, 1324, 1336, 1379, 1402, 1457, 1459, 1497, 1664, 3074, 3124, 3146, 3199, 3522, 3609, 3618
Zero-point energy: 297.6 kJ/mol
Entropy at 298.15 K (vibrations below 60 cm^-1 counted as 60): 395.9 J/(mol K)
Rotational constants (GHz): 2.176, 1.093, 0.886

15
NCS(=O)(=O)NCCl C2H7ClN2O2S
C 1.6326 -0.8099 0.8573
H -0.0464 -1.8271 0.1394
O -0.7607 -0.7742 -2.0573
N -1.9700 0.6967 0.3602
Cl 0.9854 0.0263 2.3398
H 2.3589 -0.1374 0.4171
H -2.5643 0.1375 -0.2355
N 0.6409 -1.1296 -0.0987
O 1.3012 0.6066 -1.7250
H -1.1356 1.8854 -1.1426
S 0.1317 -0.0373 -1.2214
H -0.1510 1.7156 0.3205
C -0.8355 1.2008 -0.3492
H 2.1057 -1.7108 1.2277
H -1.6928 0.1572 1.1678

-----

Isomers of C9H15Cl (calculated, isolated molecules, 298.15 K, ±0.8 kJ/mol)

isomer: enthalpy above the lowest of these (kJ/mol)
- Cl[C@]12CCCC[C@H]1CCC2: 0.0
- Cl[C@]12CCCC[C@@H]1CCC2: 0.2

-----

# Calculated effects of one substituent (isolated molecules, 298.15 K, ±0.02 eV)

## Bond dissociation enthalpy

substituent	molecule	product	bond dissociation enthalpy (eV)
methylthio	CCOC(=O)CSC	[CH2]C + CSCC([O])=O	3.771
tert-butyl	CCOC(=O)CC(C)(C)C	[CH2]C + CC(C)(C)CC([O])=O	3.847
isopropenyl	C=C(C)CC(=O)OCC	C=C(C)CC([O])=O + [CH2]C	3.862
H	CCOC(C)=O (ethyl acetate)	[CH2]C + CC([O])=O	3.862
cyclopropyl	CCOC(=O)CC1CC1	[CH2]C + [O]C(=O)CC1CC1	3.869
isopropyl	CCOC(=O)CC(C)C	[CH2]C + CC(C)CC([O])=O	3.872
ethyl	CCCC(=O)OCC	CCCC([O])=O + [CH2]C	3.874
cyclobutyl	CCOC(=O)CC1CCC1	[CH2]C + [O]C(=O)CC1CCC1	3.875
methyl	CCOC(=O)CC	[CH2]C + CCC([O])=O	3.879
phenyl	CCOC(=O)Cc1ccccc1	[CH2]C + [O]C(=O)Cc1ccccc1	3.883
vinyl	C=CCC(=O)OCC	C=CCC([O])=O + [CH2]C	3.892
mercapto	CCOC(=O)CS	[CH2]C + [O]C(=O)CS	3.894
ethynyl	C#CCC(=O)OCC	C#CCC([O])=O + [CH2]C	3.897
benzyl	CCOC(=O)CCc1ccccc1	[CH2]C + [O]C(=O)CCc1ccccc1	3.904
aminomethyl	CCOC(=O)CCN	[CH2]C + NCCC([O])=O	3.912
bromo	CCOC(=O)CBr	[CH2]C + [O]C(=O)CBr	3.918
chloro	CCOC(=O)CCl	[CH2]C + [O]C(=O)CCl	3.921
methoxy	CCOC(=O)COC	[CH2]C + COCC([O])=O	3.927
acetyl	CCOC(=O)CC(C)=O	[CH2]C + CC(=O)CC([O])=O	3.930
methoxycarbonyl	CCOC(=O)CC(=O)OC	[CH2]C + COC(=O)CC([O])=O	3.945
formyl	CCOC(=O)CC=O	[CH2]C + [O]C(=O)CC=O	3.961
hydroxymethyl	CCOC(=O)CCO	[CH2]C + [O]C(=O)CCO	3.964
fluoro	CCOC(=O)CF	[CH2]C + [O]C(=O)CF	3.969
acetoxy	CCOC(=O)COC(C)=O	[CH2]C + CC(=O)OCC([O])=O	3.978
trifluoromethyl	CCOC(=O)CC(F)(F)F	[CH2]C + [O]C(=O)CC(F)(F)F	3.979
carboxy	CCOC(=O)CC(=O)O	[CH2]C + [O]C(=O)CC(=O)O	3.987
acetamido	CCOC(=O)CNC(C)=O	[CH2]C + CC(=O)NCC([O])=O	3.989
carbamoyl	CCOC(=O)CC(N)=O	[CH2]C + NC(=O)CC([O])=O	3.995
cyano	CCOC(=O)CC#N	[CH2]C + N#CCC([O])=O	3.999
peroxycarboxy	CCOC(=O)CC(=O)OO	[CH2]C + [O]C(=O)CC(=O)OO	4.002
hydroperoxy	CCOC(=O)COO	[CH2]C + [O]C(=O)COO	4.024
hydroxy	CCOC(=O)CO	[CH2]C + [O]C(=O)CO	4.030
methylsulfonyl	CCOC(=O)CS(C)(=O)=O	[CH2]C + CS(=O)(=O)CC([O])=O	4.036
nitro	CCOC(=O)C[N+](=O)[O-]	[CH2]C + [O]C(=O)C[N+](=O)[O-]	4.058
sulfooxy	CCOC(=O)COS(=O)(=O)O	[CH2]C + [O]C(=O)COS(=O)(=O)O	4.206

substituent	molecule	product	bond dissociation enthalpy (eV)
cyclobutyl	c1cc(CC2CCC2)cc(C2CCC2)c1	[c]1cc(CC2CCC2)cc(C2CCC2)c1 + [H]	4.835
dimethylphosphino	CP(C)c1cccc(CC2CCC2)c1	CP(C)c1c[c]cc(CC2CCC2)c1 + [H]	4.861
H	c1ccc(CC2CCC2)cc1 (benzylcyclobutane)	[c]1cccc(CC2CCC2)c1 + [H]	4.873
>>>

mercapto	CCOC(=O)CS	[CH2]C + [O]C(=O)CS	3.894